Tuesday, November 27, 2007

Comment winner

I have forgotten to say who won the contest in the comment section for my post last week. It is a piece of sandstone, but I think Brenda gets the award. If you watch the office you will know that Michael thought that a nipple looks like a one eyed squid, and I thought that it sure looked like a nipple to me.

Monday, November 26, 2007

A Great Thanksgiving Weekend

We left for an unconventional thanksgiving on last Tuesday night. We drove to Vegas for the night and in the morning were off into the great outdoors. We first drove to Zion National Park. This was a great time and we really hit this area at the right time of year. During the summer months there are huge crowds and it is very hot, but on thanksgiving weekend there were v very few people and the temperatures were brisk. During the day the highs were about 65 and at night the temp got down to 30F or so. This is perfect camping weather.

Angels rest hike is very cool.
Great views
A sunset from out campsite. There is nothing better than camping.

Eggs and sausage in the morning is a great start to the day.

On Thursday morning we drove to Bryce Canyon National Park and it was a bit different there. (On our way we stopped off at Cedar breaks national monument and it is well worth the trip). The crowds were still non-existent, but the temperature had dropped dramatically. On the way there it seems that our water bottle leaked a little on the tent and we noticed it was wet when we began to set it up. It was so cold outside that the tent froze before we could get it all of the way up. We still were able to put it up, but the thought that it was going to dry out had vanished from our minds. We went on two hikes here and were able to see wonderful views of the Hoodoo’s and the ancient Bristlecone Pine trees. These trees can be over four thousand years old! We spent the night here and had a great big Whiteman fire to keep us warm (to no avail). We had a dusting of snow and Brenda noted that her water bottle in the tent next to her head was frozen solid in the morning. That morning we went to the visitor center (to warm up) and were off to our next destination.
High: 40F
Low: 8F

+++
**Calculated isomers of C11H15NO2 (isolated molecules, 298.15 K, from a machine-learned potential, ±1 kJ/mol)**

{"isomer": "COCC/C(O)=C/c1ccc(N)cc1", "enthalpy_above_the_lowest_of_these_kj_per_mol": 0}
{"isomer": "COCC/C(O)=C\\c1ccc(N)cc1", "enthalpy_above_the_lowest_of_these_kj_per_mol": 10}


Electron affinities of radicals, calculated (gas phase, 298.15 K, ±0.6 kcal/mol)

radical	anion	electron affinity (kcal/mol)
[NH]Cc1cc2ccc(Cl)cc2o1	[NH-]Cc1cc2ccc(Cl)cc2o1	30.9
COOC1CCCC1C[O]	COOC1CCCC1C[O-]	49.7
COC(=O)c1cccc(C(=O)OCC[O])c1	COC(=O)c1cccc(C(=O)OCC[O-])c1	52.6
[CH2]C(=O)OC1CC(=O)N(Cl)C1	[CH2-]C(=O)OC1CC(=O)N(Cl)C1	53.0
[CH2]C(=O)OCN(C)N=O	[CH2-]C(=O)OCN(C)N=O	55.7
[CH2]C(=O)Nc1cccc2cc(Br)[nH]c12	[CH2-]C(=O)Nc1cccc2cc(Br)[nH]c12	56.7
CC(=O)OC1[CH]C(=O)N(Cl)C1	CC(=O)OC1[CH-]C(=O)N(Cl)C1	59.9
CP(C)CC(C=O)=N[O]	CP(C)CC(C=O)=N[O-]	60.8
CC([CH]C(=O)O)OC(=O)CS(C)(=O)=O	CC([CH-]C(=O)O)OC(=O)CS(C)(=O)=O	62.7
[CH2]S(=O)(=O)CC(=O)OC(C)CC(=O)O	[CH2-]S(=O)(=O)CC(=O)OC(C)CC(=O)O	63.8
CC(=O)[N]c1cccc2cc(Br)[nH]c12	CC(=O)[N-]c1cccc2cc(Br)[nH]c12	67.5
CC(=O)Nc1cccc2c1[N]C(Br)=C2	CC(=O)Nc1cccc2cc(Br)[n-]c12	69.9
CC(CC(=O)O)OC(=O)[CH]S(C)(=O)=O	CC(CC(=O)O)OC(=O)[CH-]S(C)(=O)=O	74.5
CC(C)C(=CC1=NC=N[N]1)c1cccs1	CC(C)C(=Cc1ncn[n-]1)c1cccs1	74.6
CC(C)c1cccc([N]C(=O)C[N+](=O)[O-])c1	CC(C)c1cccc([N-]C(=O)C[N+](=O)[O-])c1	76.0
CC(CC([O])=O)OC(=O)CS(C)(=O)=O	CC(CC(=O)[O-])OC(=O)CS(C)(=O)=O	89.4
+++
-- end --

Wall Street hike through a slot canyonGreat arch in Bryce.

We went on some backroads and startled a herd of pronghorn. they began to run across the road and I knew that I could beat a few of them so the race was on. I was just about to cut them off from the rest of the herd when Brenda started to scream and thought we were driving to fast and going to hit them. We almost had pronghorn for Thanksgiving dinner.
Sunset on Bryce

Very nice sunset walk is a great way to remind us to be thankful.

On our way to Capitol Reef national Park we drove through the Escalante national monument. It is 2 million acres and to big to explore it a lifetime. There is an out of the way road into Capitol Reef that a ranger told us about so we took it. It turned out to be dirt/snow for about 40miles and very beautiful, but we only saw four other vehicles on the whole drive. These vehicles were high clearance SUV’s and trucks (not one Ford T-Bird was seen…I wonder why). We finally arrived at the visitor center after bottoming out only three times. We had not heard much about Capitol Reef, but after our visit we cannot figure out why. This is a very beautiful park that deserves to have much more recognition than it is given. There are so many beautiful aspects of this park and the pictures cannot begin to describe the beauty. We stayed the night in a national forest campground nearby. There were only 7 sites and no other campers. When we pulled up there were a few trucks out on a hill and they were having target practice with semi-autos (my kind of people). We did not see any wood so we went into town to get some. It is 6pm on a Friday night and everything was closed. I went into the only open building in town and found a three toothed woman who ran the motel/video rental store who told me that her x-husband that lived 15 miles away had firewood (thanks but no thanks woman). We passed the town she was talking about and it was not a town. Eventually we game up and found a dead tree to get wood from. Again this night was very cold and was at the limit of our new sleeping bag capabilities.
High: 45F
Low: 0F
Notice the snow. The T-Bird was not intimidated.

Arch hike above Fremont river.
Check out these petroglyphs.
Capitol Reef is a great place to visit.

The next day we drove to Great Basin National Park. It is the only National park in Nevada and it very cool. There is a great cave tour for about 1.5hrs and several great hikes that everyone should see. That night we ate at a café along Hwy50 (known as the loneliest highway in American because there are regular intervals of 70+ miles without any other roads/buildings/towns/or people). We go in and were helped by a local with…well she was a local. Soon after another young couple came it and they were obviously not from around there. The guy thought that he recognized me and asked if I was driving a red T-Bird. Of course I was and he said he recognized me from Capitol Reef where he saw me trying in vain to close the crammed trunk of my car. We invited them to our table and had a great dinner in the middle of nowhere with strangers.

That night we stayed in a hotel by Reno and drove home the next day. On the way home I saw a sign for a Cabelas that just opened in Reno. We stopped by and I had a hard time not buying everything in site.

This post is already to long so I will end it here. You must call to get all of the details.

The great cave exploration we got to take.
A "shield" is a formation and is found in very few places on earth.
Frozen alpine lake. Brenda was very scarred when it started to crack, but the ice was over 2" thick so I assured her it was ok.
You gotta love dead animals
Brenda near the fish tank

Monday, November 19, 2007

Contrast of life

The contrast of my life is between work and home. I am getting more and more stressed at work with the project I am working on and the completion date arriving within the next three weeks. There is a lot of records keeping and organization that I am not used to. Conversely I had a very relaxing weekend in Monterey not doing a bit of work (although I did think about it). Kevin and Lindsay Schenks parents recently acquired a house on 17mile drive and it is wonderful. Kevin, Lindsay, and Ethan met us down there on Friday for the weekend. We got there late, but in time for pizza and a few brewhaha’s (perfect timing if you ask me). In the morning we walked to the shore (only a hop skip and …jump not needed). The waves were huge and Kevin and I brought Ethan down to the water to check out the tide pools and smack giant pieces of kelp on the rocks (man stuff). The girls sat back on the rocks and marveled at our manliness (or made fun of us and wondered what wee were doing). In the afternoon we went to Point Lobos state park and went for a hike. It was perfect weather there with intermittent clouds and ~65F. We had a great dinner and dessert. Brenda must have liked the fresh baked apple pie because she literally ate ¼ of the pie and two scoops of ice cream(and this after chowing down on tri-tip). What a truly amazing woman I am married to.

The Refinery is not always a bad place to work. All the pollution in the Bay Area makes for some great sunrises.

Very nice picture at Point Lobos
Nicer picture? Brenda is a 35 and I am a 30 on the sleep number bed. You can see that I have mine set for 100. This is a feeble attempt to keep Brenda off of my side so I can get some sleep for once.
Nice morning walk
The view form the kitchen of the 17th tee and fairway is very nice.
Man...is that a cute kid... Ethan not Kevin
Doing Man stuff.
I think Ethan must have learned this from his mother? Just kidding Lindsay....Kevin told me to do it.

What does this look like to you. A contest will be held on the comment section. Most original answer gets

Lone Cypress
I am not drunk even though it might appear so.
Quite the pair.

Sunday instead of church our congregation decided to worship by serving others. We combined with another church to work at various service projects in the San Jose area. We worked on cleaning up garbage in the Guadalupe River. It was fun and we got to clean up a large section of the river. There are a large number of homeless camps down there that people use intermittently and some permanently. We met one guy who had a pretty sweet setup and he gave us a tour of the camps nearby and which ones were abandoned and needed cleaning up. You never know what you are going to find at the river, but you can be certain it is not good, sanitary, or reusable.

Wednesday, November 7, 2007

Golfing with Guns

Joel Rietema came over this week to run in the Silicon Valley half marathon. He was down on Thursday night and since I only worked a half day on Friday we were able to meet up with one of our other friends Drew and got to go out for some good old fashion man time. The amount of man time I have is always of great concern to me. Men hanging out doing manly things can never be done enough. I thought it would be a good time to go trap shooting and it was. We went to this new place I had never been before; it is like a golf course for guns. There are different “tees” where you walk to and then you have this electronic box you insert into the machine at the tee. The box you insert counts how many birds you get and you pay by the bird so you can have as many tries as you want. It was such a good time I think that girls might even like it (although it is nowhere near as exciting as what girls like to do when they get together such as pedicures, sitting around talking, pillow fights…).

Kevin Schenk also came down to run in the race as well so his family stayed over Friday night. Ethan is very cool and is very easy to please.

Ethan looking at his dad and wondering.......
Why did you drink all of the beer? I wanted some.
Brenda and Lyndsay having a good time.
Ice cream and beer anyone.
Joel and Drew looking to shoot something
Joel attempting the double (two clay pigeons released at the same time) on the 12th tee.
There was one spot where the pigeons were released off a 40'tower. We didn't hit any of them.
Gun racks on golf carts...I love this sport, and I am a lot better at it than golf.

Thursday, November 1, 2007

A rose by any other name...is Brenda

Once again this week I am up in Richmond working. I am currently in charge of the onsite activities for stabilization tests that we are running on a small scale (2-3 acre section) so we can use those results to stabilize the larger area (60 ac) next year. The work is new to me, but very interesting and I am learning so good stuff I did not previously know.

I had a chance to go rock climbing with some coworkers while I am staying in Richmond. It is a long drive home at night, so I spend the night here most of the time and drive home on the weekends, and one or two other nights during the week. We went to a climbing gym in Berkley and had a great time last week and this week as well. I am usually not the kind of person who pays meticulous attention to detail, so rock climbing is not something I ever got into, but we had a safe fun time.

I know all of the pictures I posted have absolutely nothing to do with the text I have, but they are also other things I did this weekend. This is a rose garden we went to in SJ.

Last week we were house sitting at our friends’ place. We also invited friends to come down from Davis and stay with us because the house is a lot bigger than our home and it is always nice to have a good time with friends. Myron and Andrea had a good time (I think) even though we just sat around and relaxed by watching sports (I am not sure what the girls did for fun because sports were always on and I like sports).

The crew I am working with is from all over the country and is also heading home this weekend. This is great not only because they get to see their family, but because I get to have Friday off. It is a bummer that I have to work the weekend in San Jose, but that is only a couple of hours a day and it will be nice to ride my motorcycle. I usually leave my bike at work because I drive a company truck, and since I have been up in Richmond for the past three weeks, I have not had a chance to ride it in some time. Brenda gave me a new visor (black) for my helmet and it just arrived (2months late because I have a larger helmet….and a giant head) sow I can check that out to.

I know this post is a bunch of crap thrown together, but work is hectic and well not much is going on out here.


Junior high league playoffs. They lost but had a excellent coach.
More non-manly pictures.

Brenda in the garden.